Kinga Gál was re-elected committee Vice-Chair 2012. 01. 23. Pursuant to the rules of the European Parliament, all elected offices, i.e. President, Vice-President, Quaestor, and Committee Chair and Vice-Chair are renewed every two and half. On 23rd January 2012 Ms Kinga Gál MEP (Fidesz-EPP) was reelected the first Vice-Chair of the Civil Liberties, Justice and Home Affairs Committee (LIBE).
Remarks on the debate on Hungary 2012. 01. 20. Lívia Járóka MEP - I was shocked to hear in the debate this week on the situation in Hungary that some of my colleagues used the situation of Roma in a manipulative way stating that Roma live in fear in Hungary and that they blame the Fidesz government for that.
Intergroup discusses the Commission’s ‘Erasmus for All’ proposals 2012. 01. 19. The Intergroup for Traditional Minorities, National Communities and Languages led by Kinga Gál MEP heard about the new initiatives from the Commission for languages with the Erasmus for All programme, with Mrs Gál launching a new book about the activities and issues raised in the Intergroup since 2009.
Strasbourg: debate on the situation in Hungary in the European Parliament 2012. 01. 19. The situation in Hungary was debated at the European Parliament’s plenary session in Strasbourg on Wednesday afternoon. The debate reinforced the assumption that Hungary is a victim of the application of double standards and unfounded rumours emphasized by the left wing.
Slovak – Hungarian dual citizenship controversy discussed in the European Parliament 2011. 12. 15. Olivér Boldoghy spoke to the Intergroup today about how he has had his Slovak citizenship taken away after he applied to have dual citizenship as a Hungarian. Officially he now finds himself designated as a foreigner in his own country with little in the way of rights and health cover.
/*
Computed conformers (gas phase, atoms numbered as in the SMILES, hydrogens last, ±0.1 kcal/mol)

**C=C(C[P@](C)c1c(Cl)nc(Cl)c(Cl)c1/C=N/O)C(N)=O**

conformer,shape,ΔE (kcal/mol)
1,C1-C2-C3-P4 -98°; C2-C3-P4-C5 61°; C3-P4-C6-C7 -82°; C12-C14-C15-N16 86°; C15-N16-O17-H29 179°; hydrogen bond N19-H···N16 2.19 Å,0.00
2,C1-C2-C3-P4 91°; C2-C3-P4-C5 172°; C3-P4-C6-C7 68°; C12-C14-C15-N16 -70°; C15-N16-O17-H29 -178°; hydrogen bond N19-H···N16 2.25 Å,0.07
3,C1-C2-C3-P4 -101°; C2-C3-P4-C5 176°; C3-P4-C6-C7 61°; C12-C14-C15-N16 -63°; C15-N16-O17-H29 -174°,0.96
4,C1-C2-C3-P4 93°; C2-C3-P4-C5 60°; C3-P4-C6-C7 -78°; C12-C14-C15-N16 78°; C15-N16-O17-H29 174°,1.62
5,C1-C2-C3-P4 96°; C2-C3-P4-C5 -178°; C3-P4-C6-C7 -136°; C12-C14-C15-N16 -108°; C15-N16-O17-H29 -176°,2.39

**Cc1ccc(C#CC(C)(C)C)c(OC(F)(F)F)c1**

conformer,shape,ΔE (kcal/mol)
1,C5-C12-O13-C14 -101°; C12-O13-C14-F15 173°,0.00
2,C5-C12-O13-C14 100°; C12-O13-C14-F15 -173°,0.02
3,C5-C12-O13-C14 -100°; C12-O13-C14-F15 53°,0.02
4,C5-C12-O13-C14 -100°; C12-O13-C14-F15 -67°,0.04
5,C5-C12-O13-C14 -179°; C12-O13-C14-F15 -61°,0.81

**CC(C)[C@H]1CCC=C[C@H]1CCO**

conformer,shape,ΔE (kcal/mol)
1,C1-C2-C4-C5 -177°; C8-C9-C10-C11 -59°; C9-C10-C11-O12 -58°; C10-C11-O12-H32 -66°,0.00
2,C1-C2-C4-C5 -176°; C8-C9-C10-C11 -57°; C9-C10-C11-O12 -62°; C10-C11-O12-H32 68°,0.15
3,C1-C2-C4-C5 61°; C8-C9-C10-C11 -59°; C9-C10-C11-O12 -175°; C10-C11-O12-H32 -177°,0.34
4,C1-C2-C4-C5 -175°; C8-C9-C10-C11 -69°; C9-C10-C11-O12 65°; C10-C11-O12-H32 50°,1.07
5,C1-C2-C4-C5 87°; C8-C9-C10-C11 -55°; C9-C10-C11-O12 -173°; C10-C11-O12-H32 -177°,1.83

**CN(C)[C@@H]1CC[C@@H](NC(=O)N(C=O)c2cnc(N)nn2)CC1**

conformer,shape,ΔE (kcal/mol)
1,C1-N2-C4-C5 54°; C6-C7-N8-C9 -81°; C7-N8-C9-O10 -4°; N8-C9-N11-C12 -6°; C9-N11-C12-O13 2°; N2 on C4 equatorial; N8 on C7 equatorial; hydrogen bond N8-H···O13 1.85 Å,0.00
2,C1-N2-C4-C5 -164°; C6-C7-N8-C9 -160°; C7-N8-C9-O10 -1°; N8-C9-N11-C12 -3°; C9-N11-C12-O13 1°; N2 on C4 equatorial; N8 on C7 equatorial; hydrogen bond N8-H···O13 1.85 Å,0.16
3,C1-N2-C4-C5 -58°; C6-C7-N8-C9 -156°; C7-N8-C9-O10 0°; N8-C9-N11-C12 0°; C9-N11-C12-O13 1°; N2 on C4 equatorial; N8 on C7 equatorial; hydrogen bond N8-H···O13 1.85 Å,0.19
4,C1-N2-C4-C5 72°; C6-C7-N8-C9 -155°; C7-N8-C9-O10 3°; N8-C9-N11-C12 166°; C9-N11-C12-O13 180°; N2 on C4 equatorial; N8 on C7 equatorial; hydrogen bond N8-H···N20 1.97 Å,1.26
5,C1-N2-C4-C5 66°; C6-C7-N8-C9 -162°; C7-N8-C9-O10 -2°; N8-C9-N11-C12 -4°; C9-N11-C12-O13 2°; hydrogen bond N8-H···O13 1.85 Å,5.88

**CCc1cc(C)cc(/C(=N\O)[C@H](Oc2cn[nH]c2)SC)c1NO**

conformer,shape,ΔE (kcal/mol)
1,C1-C2-C3-C4 -100°; C7-C8-C9-N10 -57°; C9-N10-O11-H34 -177°; C8-C9-C12-O13 -113°; C9-C12-O13-C14 159°,0.00
2,C1-C2-C3-C4 -97°; C7-C8-C9-N10 115°; C9-N10-O11-H34 -179°; C8-C9-C12-O13 71°; C9-C12-O13-C14 175°,0.17
3,C1-C2-C3-C4 3°; C7-C8-C9-N10 -57°; C9-N10-O11-H34 -178°; C8-C9-C12-O13 -113°; C9-C12-O13-C14 159°,0.20
4,C1-C2-C3-C4 -79°; C7-C8-C9-N10 -89°; C9-N10-O11-H34 -179°; C8-C9-C12-O13 48°; C9-C12-O13-C14 147°,0.41
5,C1-C2-C3-C4 5°; C7-C8-C9-N10 -120°; C9-N10-O11-H34 173°; C8-C9-C12-O13 23°; C9-C12-O13-C14 73°; hydrogen bond O23-H···O11 2.03 Å,1.81

-----

**Interaction energies of O=C[C@@H]1C=CC1 and C1CO1, C···O, calculated (isolated molecules, molecules kept rigid in the shapes that they have in contact, zero with the same shapes far apart, ±0.004 eV)**

distance (Å)	energy (eV)
2.43	-0.129
2.63	-0.236
2.83	-0.260
3.03	-0.247
3.23	-0.220
3.53	-0.175
3.83	-0.136
4.33	-0.090
4.83	-0.060
5.83	-0.029
*/
New milestone in the EU’s regulation over the jurisdiction 2011. 12. 13. On 13th December 2011 the European Parliament adopted two new decisions at the plenary session in Strasbourg, which make the EU judicial system for accessible for the citizens.
Serbia votes for the Rehabilitation Act 2011. 12. 05. "We all welcome the decision of Belgrade over the vote in favour for the Rehabilitation Act, which had been accepted by the Serbian Parliament as the Alliance of Vojvodina Hungarians had recommended. This is the achievement of István Pásztor and the Hungarian community in Vojvodina ", stated Kinga Gál and György Schöpflin MEPs (Fidesz EPP).
Cross-Border commitment regarding the case of Olivér Boldoghy 2011. 12. 01. Five members of the Hungarian EPP Group; Kinga Gál (Fidesz) Hungary, Edit Bauer and Alajos Mészáros from Slovakia, László Tőkés and Csaba Sógor from Romania, raised the Olivér Boldoghy case during the one minute speeches in the Plenary Session of the European Parliament. For MEPs the situation is unacceptable and goes against European values.
Financing instrument for development cooperation: Parliament endorses new legislation 2011. 12. 01. Today the European Parliament adopted the newly-revised measures governing the distribution of EU development aid. Kinga Gál MEP was the rapporteur for the European Instrument for Democracy and Human Rights.